Starting at the line with "P-1 (No.", write out the rest of the lines further down.

=====
Polymorphs of Mg14MoBi (calculated, from a machine-learned potential, ±10 kJ/mol)

A) P-6m2, 348.9 Å³ per formula unit, relative energy 0.0 kJ/mol
   Mg: 10 to 12 Mg at 3.03–3.24 Å, 0 to 2 Mo at 2.98–3.15 Å, 0 to 2 Bi at 3.15–3.20 Å
   Bi: 12 Mg at 3.15–3.20 Å
   Mo: 12 Mg at 2.98–3.15 Å

B) Amm2, 348.8 Å³ per formula unit, relative energy 44.0 kJ/mol
   Mg: 8 to 12 Mg at 3.02–3.23 Å, 0 to 2 Bi at 3.07–3.21 Å, 0 to 2 Mo at 3.03–3.18 Å
   Bi: 10 Mg at 3.07–3.21 Å, 2 Mo at 3.13 Å
   Mo: 10 Mg at 3.03–3.18 Å, 2 Bi at 3.13 Å

Polymorphs of BiN3O14 (±3 kcal/mol)

a) P-1, 234.5 Å³ per formula unit, energy above the lowest 146.9 kcal/mol
   Bi: 7 O at 2.02–2.29 Å
   N: 3 O at 1.19–1.33 Å
   O: 0 to 1 N at 1.19–1.33 Å, 0 to 1 Bi at 2.02–2.29 Å, 0 to 2 O at 1.26–1.28 Å

b) P-1, 258.8 Å³ per formula unit, energy above the lowest 0.0 kcal/mol
   Bi: 7 O at 2.21–2.74 Å
   N: 3 O at 1.19–1.31 Å
   O: 0 to 1 N at 1.19–1.31 Å, 0 to 1 Bi at 2.21–2.74 Å, 0 to 1 O at 1.20 Å

c) P-1, 261.0 Å³ per formula unit, energy above the lowest 4.7 kcal/mol
   Bi: 6 O at 2.19–2.71 Å
   N: 3 O at 1.19–1.33 Å
   O: 0 to 1 N at 1.19–1.33 Å, 0 to 1 Bi at 2.19–2.71 Å, 0 to 1 O at 1.21 Å

Coordination of Bi by N alone, 104 crystal sites

neighbours: 3, 4, 5, 6, 2, other
share: 41%, 28%, 12%, 11%, 3%, 6%

X3BiN, X = Ca, Sr and Ba, space group Pm-3m (No. 221) (±0.05 eV/atom)

compound	a (Å)	volume per formula unit (Å³)	formation energy from the elements (eV/atom)
Ca3BiN	4.869	115.5	-1.136
Sr3BiN	5.184	139.4	-1.024
Ba3BiN	5.498	166.2	-0.931

R2BiN, R = La, Ce, Pr and Nd, space group P4/nmm (No. 129) (±1.2 kcal/mol per atom)

compound  a (Å)  c (Å)  volume per formula unit (Å³)  R–N distance (Å)  formation energy (kcal/mol)
La2BiN    4.788  9.449  108.3                         2.28              -127
Ce2BiN    4.716  9.281  103.2                         2.25              -130
Pr2BiN    4.688  9.197  101.0                         2.23              -130
Nd2BiN    4.657  9.148  99.2                          2.22              -130

Crystal structures (±0.05 eV/atom)

### BiN3O14
Space group P-1 (No. 2), 36 atoms in the conventional cell
Cell: a = 7.621 Å, b = 8.494 Å, c = 8.868 Å, α = 81.15 °, β = 66.18 °, γ = 82.87 °
Bi ×2 at 0.1919 0.7154 0.9708; neighbours 7 O at 2.21–2.74 Å
N ×2 at 0.1596 0.6082 0.7030; neighbours 3 O at 1.19–1.31 Å
N ×2 at 0.5787 0.6165 0.8250; neighbours 3 O at 1.20–1.28 Å
N ×2 at 0.8008 0.9505 0.9940; neighbours 3 O at 1.23–1.30 Å
O ×2 at 0.1654 0.5739 0.5758; neighbours 1 N at 1.19 Å
O ×2 at 0.2306 0.7397 0.7077; neighbours 1 N at 1.31 Å, 1 Bi at 2.21 Å
O ×2 at 0.0889 0.5252 0.8425; neighbours 1 N at 1.27 Å, 1 Bi at 2.47 Å
O ×2 at 0.4485 0.5184 0.8643; neighbours 1 N at 1.28 Å, 1 Bi at 2.39 Å
O ×2 at 0.7473 0.5745 0.7717; neighbours 1 N at 1.20 Å
O ×2 at 0.5166 0.7614 0.8486; neighbours 1 N at 1.28 Å, 1 Bi at 2.32 Å
O ×2 at 0.8136 0.0118 0.1140; neighbours 1 N at 1.30 Å, 1 Bi at 2.32 Å
O ×2 at 0.7426 0.0377 0.8977; neighbours 1 N at 1.23 Å, 1 Bi at 2.74 Å
O ×2 at 0.8509 0.8072 0.9811; neighbours 1 N at 1.24 Å, 1 Bi at 2.59 Å
O ×2 at 0.4401 0.0357 0.4773; neighbours 1 O at 1.20 Å
O ×2 at 0.9668 0.8574 0.4530; neighbours 1 O at 1.21 Å
O ×2 at 0.4637 0.7809 0.2903; neighbours 1 O at 1.21 Å
O ×2 at 0.5597 0.6992 0.3563; neighbours 1 O at 1.21 Å
O ×2 at 0.9542 0.7623 0.3706; neighbours 1 O at 1.21 Å
Volume 258.8 Å³ per formula unit, formation energy -0.293 eV/atom

### Ag2PdCl4
Space group Cmce (No. 64), 28 atoms in the conventional cell
=====

Space group P-1 (No. 2), 36 atoms in the conventional cell
Cell: a = 7.621 Å, b = 8.494 Å, c = 8.868 Å, α = 81.15 °, β = 66.18 °, γ = 82.87 °
Bi ×2 at 0.1919 0.7154 0.9708; neighbours 7 O at 2.21–2.74 Å
N ×2 at 0.1596 0.6082 0.7030; neighbours 3 O at 1.19–1.31 Å
N ×2 at 0.5787 0.6165 0.8250; neighbours 3 O at 1.20–1.28 Å
N ×2 at 0.8008 0.9505 0.9940; neighbours 3 O at 1.23–1.30 Å
O ×2 at 0.1654 0.5739 0.5758; neighbours 1 N at 1.19 Å
O ×2 at 0.2306 0.7397 0.7077; neighbours 1 N at 1.31 Å, 1 Bi at 2.21 Å
O ×2 at 0.0889 0.5252 0.8425; neighbours 1 N at 1.27 Å, 1 Bi at 2.47 Å
O ×2 at 0.4485 0.5184 0.8643; neighbours 1 N at 1.28 Å, 1 Bi at 2.39 Å
O ×2 at 0.7473 0.5745 0.7717; neighbours 1 N at 1.20 Å
O ×2 at 0.5166 0.7614 0.8486; neighbours 1 N at 1.28 Å, 1 Bi at 2.32 Å
O ×2 at 0.8136 0.0118 0.1140; neighbours 1 N at 1.30 Å, 1 Bi at 2.32 Å
O ×2 at 0.7426 0.0377 0.8977; neighbours 1 N at 1.23 Å, 1 Bi at 2.74 Å
O ×2 at 0.8509 0.8072 0.9811; neighbours 1 N at 1.24 Å, 1 Bi at 2.59 Å
O ×2 at 0.4401 0.0357 0.4773; neighbours 1 O at 1.20 Å
O ×2 at 0.9668 0.8574 0.4530; neighbours 1 O at 1.21 Å
O ×2 at 0.4637 0.7809 0.2903; neighbours 1 O at 1.21 Å
O ×2 at 0.5597 0.6992 0.3563; neighbours 1 O at 1.21 Å
O ×2 at 0.9542 0.7623 0.3706; neighbours 1 O at 1.21 Å
Volume 258.8 Å³ per formula unit, formation energy -0.293 eV/atom

### Ag2PdCl4
Space group Cmce (No. 64), 28 atoms in the conventional cell